воскресенье, 19 апреля 2015 г.

Mantras for Yoga and Asanas

CRUCIAL: This article of course tells about Manasika (silent, in mind) recitation of Mantras during Yoga, not Vachika (loud) recitation. Another crucial rule: Mantra does not exist without Dhyana, so please don't forget to resort to The Dhyana of Your Adored ParaIshwari / ParaIshwara. 

Question: "Which Mantras I can use while doing my Yoga and Asana complexes?"

Reply: "Thank you for the superb question, as Yoga without Bhakti-compound is just a
waste of time. 

Yoga has more relation to Shiva-Vidyas and Shiva always Sings all The Vidyas to Shreemati Uma-Devi. 

And as we all belong to Shakti-Sampradayas, we cling to the Mantras of Shreemati MahaLakshmi-Devi (or Shreemati Maha Gauri-Devi) all the time. 

The best Mantras for Yoga are The Mantras of Shreemati MahaLakshmi-Devi (or Shreemati MahaGauri-Devi) in Tapasvini (तपस्विनी - female ascetic)-Avataras, that is: 

ॐ गौर्यै नमः 

OM gauryai namaH

ॐ उमायै नमः

OM umAyai namaH

ॐ योगनिद्रायै नमः

OM yoganidrAyai namaH

ॐ योगिनीगणसेवितायै नमः

-- calculated results --
+++
# Calculated conformers (isolated molecules, atoms numbered as in the SMILES, hydrogens last, machine-learned potential, ±0.1 kcal/mol)

## CC(=O)CCSCc1ccc(C(F)(F)F)cc1

conformer: shape, energy above the lowest (kcal/mol)
1: C1-C2-C4-C5 164°; C2-C4-C5-S6 -89°; C4-C5-S6-C7 67°; C5-S6-C7-C8 -84°; S6-C7-C8-C9 149°, 0.00
2: C1-C2-C4-C5 163°; C2-C4-C5-S6 -73°; C4-C5-S6-C7 101°; C5-S6-C7-C8 58°; S6-C7-C8-C9 68°, 0.01
3: C1-C2-C4-C5 -176°; C2-C4-C5-S6 165°; C4-C5-S6-C7 -92°; C5-S6-C7-C8 56°; S6-C7-C8-C9 73°, 0.45
4: C1-C2-C4-C5 -172°; C2-C4-C5-S6 166°; C4-C5-S6-C7 -91°; C5-S6-C7-C8 57°; S6-C7-C8-C9 73°, 0.64
5: C1-C2-C4-C5 -178°; C2-C4-C5-S6 -179°; C4-C5-S6-C7 180°; C5-S6-C7-C8 64°; S6-C7-C8-C9 73°, 1.32

## CC(=O)CCSCc1ccc([N+](=O)[O-])cc1

1: C1-C2-C4-C5 161°; C2-C4-C5-S6 -73°; C4-C5-S6-C7 100°; C5-S6-C7-C8 60°; S6-C7-C8-C9 -109°, 0.00
2: C1-C2-C4-C5 -165°; C2-C4-C5-S6 89°; C4-C5-S6-C7 -68°; C5-S6-C7-C8 84°; S6-C7-C8-C9 34°, 0.33
3: C1-C2-C4-C5 61°; C2-C4-C5-S6 47°; C4-C5-S6-C7 53°; C5-S6-C7-C8 57°; S6-C7-C8-C9 53°, 1.28
4: C1-C2-C4-C5 176°; C2-C4-C5-S6 172°; C4-C5-S6-C7 -93°; C5-S6-C7-C8 58°; S6-C7-C8-C9 71°, 1.31
5: C1-C2-C4-C5 180°; C2-C4-C5-S6 -178°; C4-C5-S6-C7 179°; C5-S6-C7-C8 64°; S6-C7-C8-C9 73°, 1.57

## CC(=O)CSCC(=O)O

1: C1-C2-C4-S5 90°; C2-C4-S5-C6 61°; C4-S5-C6-C7 61°; S5-C6-C7-O8 91°; C6-C7-O9-H17 1°; hydrogen bond O9-H···O3 1.81 Å, 0.00
2: C1-C2-C4-S5 87°; C2-C4-S5-C6 66°; C4-S5-C6-C7 67°; S5-C6-C7-O8 -7°; C6-C7-O9-H17 178°, 0.46
3: C1-C2-C4-S5 161°; C2-C4-S5-C6 -53°; C4-S5-C6-C7 -58°; S5-C6-C7-O8 80°; C6-C7-O9-H17 177°, 0.57
4: C1-C2-C4-S5 -79°; C2-C4-S5-C6 -59°; C4-S5-C6-C7 84°; S5-C6-C7-O8 6°; C6-C7-O9-H17 179°, 0.72
5: C1-C2-C4-S5 85°; C2-C4-S5-C6 70°; C4-S5-C6-C7 87°; S5-C6-C7-O8 109°; C6-C7-O9-H17 179°, 0.93

## CC(=O)CSCC(C)(C)C

1: C1-C2-C4-S5 -80°; C2-C4-S5-C6 -66°; C4-S5-C6-C7 -96°; S5-C6-C7-C8 60°, 0.00
2: C1-C2-C4-S5 -79°; C2-C4-S5-C6 -65°; C4-S5-C6-C7 128°; S5-C6-C7-C8 -63°, 0.21
3: C1-C2-C4-S5 79°; C2-C4-S5-C6 66°; C4-S5-C6-C7 174°; S5-C6-C7-C8 59°, 0.64

## CC(=O)CSCC(C)=O

1: C1-C2-C4-S5 161°; C2-C4-S5-C6 -55°; C4-S5-C6-C7 -59°; S5-C6-C7-C8 -89°, 0.00
2: C1-C2-C4-S5 161°; C2-C4-S5-C6 -83°; C4-S5-C6-C7 57°; S5-C6-C7-C8 80°, 0.17
3: C1-C2-C4-S5 85°; C2-C4-S5-C6 76°; C4-S5-C6-C7 77°; S5-C6-C7-C8 85°, 0.69
4: C1-C2-C4-S5 65°; C2-C4-S5-C6 -89°; C4-S5-C6-C7 -59°; S5-C6-C7-C8 -83°, 1.37

## CC(=O)CSCC(C)C

1: C1-C2-C4-S5 -81°; C2-C4-S5-C6 -60°; C4-S5-C6-C7 -62°; S5-C6-C7-C8 -60°, 0.00
2: C1-C2-C4-S5 76°; C2-C4-S5-C6 60°; C4-S5-C6-C7 -98°; S5-C6-C7-C8 172°, 0.59
3: C1-C2-C4-S5 -80°; C2-C4-S5-C6 -68°; C4-S5-C6-C7 -176°; S5-C6-C7-C8 -65°, 0.87
4: C1-C2-C4-S5 -82°; C2-C4-S5-C6 -71°; C4-S5-C6-C7 173°; S5-C6-C7-C8 -176°, 0.88
5: C1-C2-C4-S5 81°; C2-C4-S5-C6 71°; C4-S5-C6-C7 -169°; S5-C6-C7-C8 70°, 0.93

-----

Computed reaction energies (gas phase, 298.15 K, from a machine-learned potential, ±0.6 kcal/mol)

reaction                                                              type                                     heat of reaction (kcal/mol)
C#CCC=CC#N + 1,3-butadiene, C=CC=C → C#CCC1CC=CCC1C#N                 Diels-Alder reaction with 1,3-butadiene  -40.4
C#CCC=CC#N + chlorine, ClCl → C#CC(Cl)C=CC#N + hydrogen chloride, Cl  chlorination of a saturated carbon       -24.0

-----

Calculated electron affinities of radicals (gas phase, 298.15 K, ±0.03 eV):

radical,anion,electron affinity (eV)
CCC(C[O])c1cc(NCC2CC(CO)CS2)cc(N(C)C)c1,CCC(C[O-])c1cc(NCC2CC(CO)CS2)cc(N(C)C)c1,3.068
+++
(end of the data)

OM yoginIgaNasevitAyai namaH

All These Mantras are from 
"ShrI ChAmuNDEshvarI AShTottarashataNAmAvaliH" 
("108 Names of Shreemati Chamundika Ishvari") - LINK

Question: "Which Mantras you (Vishnudut1926) personally recite during your Yoga complex?"

Answer: "It depends upon my frame of mind, but as I belong to Vaishnava-Shakta-Parivara, I usually recite The Mantras of Shreemati-MahaLakshmi-Devi and Bhagavan Shree Narayana (and of course, the Mantras of Shreemati Gauri-Devi from "ShrI ChAmuNDEshvarI AShTottarashataNAmAvaliH", which I have mentioned earlier). 

To be more elaborate:

1) The Mantras of Shreemati MahaLakshmi-Devi (especially the Mantra of Tapasvini-Avatara of Shreemati MahaLakshmi-Devi). 

2) The Mantras of Bhagavan Shree VenkatEshwara (by the way, I have very beautiful silver amulet with my Precious Lord and Husband - http://vishnudut1926.blogspot.ru/2014/02/my-new-lockets.html

Question: "It is hard to believe that Shreemati MahaLakshmi-Devi has Tapasvini-Avatara, as we have accustomed to The Image of Shreemati MahaLakshmi-Devi being fond of Wealth, Luxury, Perfumes and all the verges of Richness". 

Answer: "Shreemati MahaLakshmi-Devi is Both MahaTapasvini and MahaBhogini (as well as Bhagavan Shree Narayana). 

Our Precious Ishwari comprises Contradictory Features, this Siddhanta is elaborately explained by Vaishnava-Acharyas in Their Tikas to "Shree Vedanta-Sutra" (for example, in "Shree Bhashya" By OM VishnuPad Ramanuja-Acharya or in "Vedanta-Parijata-Saurabha" by OM VishnuPad Nimbarka-Acharya and "Vedanta-Kaustubha" by OM VishnuPad Shreenivasa-Acharya - link to the Book)

Still, back to Our Tender Ishwari as MahaTapasvini - there is a Mantra of Shreemati MahaLakshmi-Devi as Tapasvini dressed in deer skin and being the role model for all Gopis-Yoginis. 

This is all I can say, as one should be initiated in Shree MahaLakshmi-Vidya in order to know The Mantra. 

In MahaTapasvini-Avatara Shreemati MahaLakshmi-Devi is Extremely Beautiful. 

As all The Shakti-Tantras Sing: "Koti-Kandarpa-Lavanya (Koti-Kandarpa-Sundari)" - The Beauty of Shreemati MahaLakshmi-Devi shines brighter than the overall beauty of billions Rati Goddesses